[Material]
Calculated proton affinities (isolated molecules, 298.15 K, ±0.02 eV):

CS(=O)(=O)C1CC1c1ccc(C#N)cc1:

| ion formed | atom | proton affinity (eV) |
| --- | --- | --- |
| CS(=O)(=O)C1CC1c1ccc(C#[NH+])cc1 | N | 8.601 |
| CS(=O)(=[OH+])C1CC1c1ccc(C#N)cc1 | O | 8.356 |

CS(=O)C1CC1:

| ion formed | atom | proton affinity (eV) |
| --- | --- | --- |
| CS(=[OH+])C1CC1 | O | 9.301 |

CS(=O)C1CC1CO:

| ion formed | atom | proton affinity (eV) |
| --- | --- | --- |
| CS(=[OH+])C1CC1CO | O | 9.614 |

[Request]
Write out the line further up that has "CS(=O)(=O)C1CC1c1ccc(C#N)cc1:".

[Reply]
CS(=O)(=O)C1CC1c1ccc(C#N)cc1:

Adoption Form Please fill out this form completely and truthfully and to the best of your ability. There is a Save And Continue Later link at the end of this form. We only accept applications in British Columbia.Dog InformationI am interested in a specific dog* Yes No Dog's Name*Or any bulldog* Yes Other Please specify:*Application Contact InformationApplicant Name* First Last Applicant Age*Co-Applicant Name First Last Co-Applicant AgeApplicant Address* Street Address Address Line 2 City AlbertaBritish ColumbiaManitobaNew BrunswickNewfoundland and LabradorNorthwest TerritoriesNova ScotiaNunavutOntarioPrince Edward IslandQuebecSaskatchewanYukon Province Postal Code Home Phone*Cell PhoneApplicant Email Address* Employment InformationApplicant Occupation*Applicant Employer*Applicant Employer Address* Street Address Address Line 2 City AlbertaBritish ColumbiaManitobaNew BrunswickNewfoundland and LabradorNorthwest TerritoriesNova ScotiaNunavutOntarioPrince Edward IslandQuebecSaskatchewanYukon Province Postal Code Applicant Employer Phone*Applicant - Duration of employment*Co-Applicant OccupationCo-Applicant EmployerCo-Applicant Employer Address Street Address Address Line 2 City AlbertaBritish ColumbiaManitobaNew BrunswickNewfoundland and LabradorNorthwest TerritoriesNova ScotiaNunavutOntarioPrince Edward IslandQuebecSaskatchewanYukon Province Postal Code Co-Applicant Employer PhoneCo-Applicant - Duration of employmentHousehold Member Information* List all household members other than the Applications: (Name, Age, and Relationship)Do children visit your home?* Yes No How often?*Are you willing to supervise the dog at all times with children under the age of 10 years?* Yes No Who will be responsible for caring for the bulldog?*Is anyone in the household allergic to dogs?* Yes No Does anyone in the household smoke, tobacco, cigarettes, cigars, marijuana? Yes No Sometimes Does anyone in the household vape? Yes No Sometimes Are all members of the household in favor of adopting a Bulldog?* Yes No Application ExpectationsWhy do you want to adopt a bulldog?*What age bulldog are you willing to adopt?*0 to 1 year1 to 3 years3 to 6 years6 to 8 years8 and olderAny age, including seniorHospiceWhat gender are you willing to adopt?*MaleFemaleEitherMust the bulldog be good with children?* Yes No ExplainMust the bulldog get along with dogs in your home and/or with visiting dogs?* Yes No Are you willing to accept a bulldog needing additional care?* Yes No If yes, which level of care are you comfortable providing?*Note: Every bulldog requires daily care, more than other breeds. Daily medications, special foods, etc. Frequent medications, house training issues, difficulty walking, behaviour issues Blindness, deafness, incontinence, spina bifida, seizure disorders etc. Dwelling InformationType of Home*HouseApartmentCondoTownhouseMobile HomeOtherIf Other, please describe*Ownership* Own Rent Lease How long?*How long have you lived in your current location?Landlord contact information*If you are renting or, please provide your landlords name and phone number. This information is mandatory as we will contact your landlord to verify that you are allowed to have a dog.Do you have a fully fenced yard?* Yes No Fence typeFence Height*How will the dog be exercised*How will the dog be exercised, how often, and who will supervise the dog while outdoors?Stairs?*Does your home have stairs that the Bulldog will have to go up and down? Yes No Describe the stairs*Body of water?*Do you have a swimming pool, pond, including ornamental ponds, In-ground hot tub, lake, river or any other body of water in or near your residence? Yes No Fenced?*Is there a secure fence to keep the Bulldog out? Yes No Describe the fence*Where will the Bulldog be kept during the DAY?*Where will the Bulldog be kept during the NIGHT?*Lifestyle and Household InformationWhat five words describe your family?*Please describe any changes you expect in your household*Please describe any changes you expect in your household in the next few years: (New children, job changes, moving etc.)How soon will you be ready to adopt a bulldog?*ImmediatelyIn the next 3 monthsIn the next 6 months6 months or more How much daily exercise can you give your dog on weekdays?*How much daily exercise can you give your dog on weekends?*Are any family members at home during the day time?*AllMost of the DaySometimesSeldomDaily hours dog is alone?*Explain care plan if not home all day.*Are you involved in a pet store, commercial dog operation or buying dogs for resale, or dog training?* Yes No Have you ever been convicted of cruelty to animals?* Yes No Other pet information (Current and Past)Have you ever owned a Bulldog?* Yes No For how long?*Do you currently own dogs?* Yes No How many Dogs?*Are the dogs spayed or neutered?* Yes No Do you currently own cats?* Yes No How many cats?*Please list ALL animals that live in your home now or have lived in your household in the past 5 years (Type/Breed, Age, Gender, Spayed/Neutered. Where is it now?)*Have you ever given up your pet to a rescue organization or animal shelter or rescue?* Yes No Describe the circumstance.*Have you ever had a dog that has bitten someone?* Yes No Do all your current pets get along well with other animals?* Yes No Please explain.*Do all your pets receive regular veterinary care and are they up-to-date on vaccinations?* Yes No If you have adopted a rescue before provide details.Pet Care PhilosophyWhat type of behaviours in a dog would make you NOT want to adopt him or her?*Check any that you would NOT want.* Separation Anxiety Excitability Mild Aggression Barking Obedience House Training Vocalizing Fearfulness Other If other, please explain.*Explain how you will correct behaviour problems?*Do you understand that rescued dogs may have house-training problems, especially at first?* Yes No Are you familiar with common Bulldog health problems and maintenance?* Yes No How much do you expect to pay PER YEAR to take care of a bulldog’s medical care?*How much do you expect to pay PER YEAR to take care of a bulldog over all?*Who will care for the Bulldog during vacations or overnight trips?*Can someone in the household provide daily care when the primary caregiver is away?* Yes No Who*Do you have an emergency plan to provide care for your pets if you have to leave town suddenly?* Yes No Describe your plan*Under what conditions would you return your dog?*Select all that apply. Moving Too Costly New Baby Sick Dog Not Enough Time Aggression Divorce/Separation Behavioural Problems Other Other: Please List and Explain.*ReferencesList two people who are NOT in your household, who can verify your ability to take good care of a rescued bulldog.*Name, phone number and relationship to you. (They will only be contacted on approved applications)Current Vet InformationDo you currently have a Vet?* Yes No Veterinarian Clinic Name*Veterinarian Name*Veterinarian Address* Street Address Address Line 2 City AlbertaBritish ColumbiaManitobaNew BrunswickNewfoundland and LabradorNorthwest TerritoriesNova ScotiaNunavutOntarioPrince Edward IslandQuebecSaskatchewanYukon Province Postal Code Vet Phone Number*Vet Email Address* Have you asked about their experiences with Bulldogs?* Yes No Describe what they said*Agreements/UnderstandingsCan all household members travel to meet the prospective adoptee?* Yes No Are you willing to take responsibility for the Bulldog for its lifetime?* Yes No Do you agree to have a rescue volunteer inspect your home before and/or after an adoption is complete?* Yes No Do you agree to return the bulldog to Melanie at Victoria Bulldog Society for any reason you can’t keep the bulldog?* Yes No All dogs adopted from Victoria Bulldog Society will be spayed or neutered prior to placement. Do you have questions or reservations about this requirement?* Yes No Explain your reservations.*Why would you be a good adopter?*We will keep applications on file for 2 years but please contact us for each bulldog you are interested in.CommentsThis field is for validation purposes and should be left unchanged.